**Electron affinities of radicals, calculated (gas phase, 298.15 K, from a machine-learned potential, ±0.5 kcal/mol)**

radical,anion,electron affinity (kcal/mol)
O=C([CH]C1CC1)OCS,O=C([CH-]C1CC1)OCS,41.4
C[CH]C(=O)C=CCC#N,C[CH-]C(=O)C=CCC#N,48.3
CSc1ccc([S])o1,CSc1ccc([S-])o1,52.3
O=C(CC1CC1)OC[S],O=C(CC1CC1)OC[S-],55.6
CCC(=O)C=C[CH]C#N,CCC(=O)C=C[CH-]C#N,59.8
CP(C)[N]C(=O)NF,CP(C)[N-]C(=O)NF,62.7
CP(C)NC(=O)[N]F,CP(C)NC(=O)[N-]F,68.4


Dissociation curves (computed, gas phase, molecules kept rigid in the shapes that they have in contact, zero with the same shapes far apart, from a machine-learned potential, ±0.004 eV)

O=C=NCCCl and C#N, C···C:

distance (Å): energy (eV)
2.74: -0.106
2.94: -0.183
3.14: -0.200
3.34: -0.190
3.54: -0.169
3.84: -0.136
4.14: -0.108
4.64: -0.073
5.14: -0.052
6.14: -0.029
7.14: -0.018
9.14: -0.008

N#CC[SiH2]CF and CS, Si···S:

3.65: -0.159
3.85: -0.208
4.05: -0.221
4.25: -0.213
4.45: -0.195
4.75: -0.161
5.05: -0.128
5.55: -0.085
6.05: -0.056
7.05: -0.026
8.05: -0.013
10.05: -0.005

C=CC(=C)Br and C#N, Br···H:

2.47: -0.078
2.67: -0.128
2.87: -0.139
3.07: -0.133
3.27: -0.119
3.57: -0.097
3.87: -0.078
4.37: -0.053
4.87: -0.037
5.87: -0.019
6.87: -0.011
8.87: -0.004

C/C=C/CS and O=c1cccc[nH]1, S···H:

2.00: -0.190
2.20: -0.335
2.40: -0.369
2.60: -0.349
2.80: -0.308
3.10: -0.240
3.40: -0.180
3.90: -0.110
4.40: -0.069
5.40: -0.031
6.40: -0.015
8.40: -0.006

c1ccoc1 and CNC(C)=O, H···O:

1.83: -0.068
2.03: -0.161
2.23: -0.181
2.43: -0.171
2.63: -0.149
2.93: -0.114
3.23: -0.085
3.73: -0.052
4.23: -0.033
5.23: -0.015
6.23: -0.008
8.23: -0.003

C#CC(=O)OC and FC(F)F, O···H:

1.88: -0.102
2.08: -0.177
2.28: -0.193
2.48: -0.184
2.68: -0.165
2.98: -0.134
3.28: -0.106
3.78: -0.073
4.28: -0.050
5.28: -0.025
6.28: -0.014
8.28: -0.006

Write out the material further up again, unchanged.

**Electron affinities of radicals, calculated (gas phase, 298.15 K, from a machine-learned potential, ±0.5 kcal/mol)**

radical,anion,electron affinity (kcal/mol)
O=C([CH]C1CC1)OCS,O=C([CH-]C1CC1)OCS,41.4
C[CH]C(=O)C=CCC#N,C[CH-]C(=O)C=CCC#N,48.3
CSc1ccc([S])o1,CSc1ccc([S-])o1,52.3
O=C(CC1CC1)OC[S],O=C(CC1CC1)OC[S-],55.6
CCC(=O)C=C[CH]C#N,CCC(=O)C=C[CH-]C#N,59.8
CP(C)[N]C(=O)NF,CP(C)[N-]C(=O)NF,62.7
CP(C)NC(=O)[N]F,CP(C)NC(=O)[N-]F,68.4


Dissociation curves (computed, gas phase, molecules kept rigid in the shapes that they have in contact, zero with the same shapes far apart, from a machine-learned potential, ±0.004 eV)

O=C=NCCCl and C#N, C···C:

distance (Å): energy (eV)
2.74: -0.106
2.94: -0.183
3.14: -0.200
3.34: -0.190
3.54: -0.169
3.84: -0.136
4.14: -0.108
4.64: -0.073
5.14: -0.052
6.14: -0.029
7.14: -0.018
9.14: -0.008

N#CC[SiH2]CF and CS, Si···S:

3.65: -0.159
3.85: -0.208
4.05: -0.221
4.25: -0.213
4.45: -0.195
4.75: -0.161
5.05: -0.128
5.55: -0.085
6.05: -0.056
7.05: -0.026
8.05: -0.013
10.05: -0.005

C=CC(=C)Br and C#N, Br···H:

2.47: -0.078
2.67: -0.128
2.87: -0.139
3.07: -0.133
3.27: -0.119
3.57: -0.097
3.87: -0.078
4.37: -0.053
4.87: -0.037
5.87: -0.019
6.87: -0.011
8.87: -0.004

C/C=C/CS and O=c1cccc[nH]1, S···H:

2.00: -0.190
2.20: -0.335
2.40: -0.369
2.60: -0.349
2.80: -0.308
3.10: -0.240
3.40: -0.180
3.90: -0.110
4.40: -0.069
5.40: -0.031
6.40: -0.015
8.40: -0.006

c1ccoc1 and CNC(C)=O, H···O:

1.83: -0.068
2.03: -0.161
2.23: -0.181
2.43: -0.171
2.63: -0.149
2.93: -0.114
3.23: -0.085
3.73: -0.052
4.23: -0.033
5.23: -0.015
6.23: -0.008
8.23: -0.003

C#CC(=O)OC and FC(F)F, O···H:

1.88: -0.102
2.08: -0.177
2.28: -0.193
2.48: -0.184
2.68: -0.165
2.98: -0.134
3.28: -0.106
3.78: -0.073
4.28: -0.050
5.28: -0.025
6.28: -0.014
8.28: -0.006

Operation of the Digital Oscillator


This page explains how Oscillator units generate tones. There are several ways of implementing digital oscillators, including truncating, rounding, and interpolating. The Sound engine implements interpolating oscillator solely, but for purposes of understanding it is better first to describe the truncating implementation, then to explain the refinements introduced by the interpolating implementation. Thus the following explanation is by no means specific to the Sound engine.

Stored Waveform

All digital oscillators rely upon a stored waveform, and the explanation which follows will refer to this entity using the variable name Waveform. Waveform indiates an array of floating-point numbers, where the kth array element will be indicated as Waveform(k). Since oscillators can share waveforms, you can assume that the waveform has been passed by reference from the sound-synthesis engine into the oscillator.

For example, Figure 1 illustrates how one period of a sine wave can be represented using an array of 16 samples. Notice how the numbering begins with sample #0; a number used to indicate a particular element in an array is called an array index. Indices must always be integers. Notice also that Figure 1 includes a sample #16, that sample #16 has the same value as sample #0, and that sample #16 is not counted in the waveform length. For the moment, please regard this redundant sample as a way of indicating graphically how the waveform cycles back upon itself.

Figure 1: A sixteen-sample representation of a sine wave.

Suppose we have a sampling rate of 10,000 and wish to generate a tone with a frequency of 440 Hz. Then the oscillator will need to iterate the contents of the Waveform array 440 times over the course of 10,000 samples. This comes out to 10,000/440 = 22.727 samples per iteration. The word sampling indicates the process of selecting which stored value should be the next signal value. The immediate challenge is that we wish to select stored values from the waveform at 22-and-some equally spaced positions.

The Phase Variable

The heart of any digital oscillator is a running variable, here-named Phase, which corresponds to the phase property of a waveform. The Phase variable indicates which stored value the oscillator should use next. Since the spacing between Phase values is fractional, the variable needs to be of the floating-point type. Since we want sampling the begin with the leftmost sample in Figure 1, the initial value for Phase should be zero.

To produce a frequency of 440 Hz., the Phase variable must advance by a sampling increment calculated as follows:

(sampling increment)  = 
(frequency) × (waveform length)

(sampling rate)
440 × 16

 = 0.704

The sampling increment is the factor which stretches out a stored-waveform length of 16 samples into an oscillating signal with a 22.727-sample period (16/22.727 = 0.704). The sequence of values generated by repeatedly adding a sampling increment of 0.704 to Phase is detailed is the second column of Table 1.

It is clear from Figure 1 that the sample value should be 0.00 when the Phase is 0 and that the sample value should be 0.38 when the Phase is 1. However, what should the sample value be when the Phase is 0.704? This question will be answered in one quick-and-dirty way by the truncating oscillator and in a second, slower-and-cleaner way by the interpolating oscillator.

Table 1 details the calculations a digital oscillator would make using the waveform shown in Figure 1 with a sampling increment of 0.704. This table serves double duty for explaining the truncating oscillator and the interpolating oscillator, so for the moment please ignore the three rightmost columns.


Table 1: Digital oscillator calculations using the waveform shown in Figure 1 with a sampling increment of 0.704.

Truncating Oscillator

The quick-and-dirty solution is to allocate a new integer variable called Index, to populate Index by lopping off (truncating) the fractional part of Phase, and then use Index to identify a stored value in the Waveform array. The sequence of values obtained by deriving Index from Phase in this manner is detailed is the third column of Table 1.

Notice in Table 1 that the Phase value for sample #22 is 15.49, or more accurately, 15.488 . Now 15.488 + 0.704 - 16 = 16.192, the integer part of which is 16. However the valid indices for the Waveform array run from 0 to 15. We must now consider what should be done when the running Phase reaches or surpasses the waveform length of 16 samples.

A brute-force solution would be to reset the Phase value to zero. This would have the effect of reducing the period of oscillation from 22.727 samples to 22.000 samples — with a corresponding frequency of 455 Hz.! The brute-force solution is therefore not viable.

Since we cannot discard the fractional residue of 0.192, we must instead carry it forward into the Phase value for sample #23. Carrying residues forward in this manner means that number of samples required to complete a full oscillation will be:

By inserting a 22-sample oscillation between every 2.66 23-sample oscillations, the average number of samples per oscillation comes out to (2.66×23 + 1×22)/(2.66 + 1) = 22.727, which is the period of oscillation required for a 440 Hz. tone.

Columns 1 through 4 of Table 1 are described below:

Figure 2 shows the oscillator signal generated using the truncating method. The shape is especially blocky (adding noise to the signal) because the waveform length is so short. My Sound engine does not actually offer a truncating option, but it is very instructional to see how the waveform spreads out when the sampling increment is less than unity.

Figure 2: Graphic display of truncating oscillator output using the Waveform(Index) column from Table 1.

Video 1-1 and Video 1-2 animate the waveform lookups performed by a truncating digital oscillator. Each animation cascades two stages. The left-side stage labeled Oscillator looks up samples from a stored waveform. The vertical scale gives the instantaneous signal value, while the horizontal scale of the waveform is 10 pixels per sample. The right-side stage labeled Output is a signal queue. It carries through the Oscillator's vertical scale, but reduces the horizontal scale to one pixel per sample.h Each frame of the animation scrolls the Output contents rightwards by one pixel, allowing the newly generated sample to be plotted in the leftmost position. The samples thus plotted proceed from newer samples on the left to older samples on the right, reversing theorder of presentation normally expected a time-series graph.

800 samples are generated over the course of each video. Since the Output queue only has room for 640 samples, the earliest 160 samples have fallen off the right side of the queue when the video is done.

The operation of the Oscillator stage is indicated by the arrow which first extends vertically from the the x-axis to the waveform value and which continues horizontally over to the Output queue. The starting point of this arrow indicates the current Phase value, which wraps around from 0 (inclusive) on the left to 16 (exclusive) on the right.

The sampling increment for Video 1-1 is 0.0618, which means that the vertical portion of the Oscillator-to-Output arrow advances rightward at a rate of 0.0618×10=0.618 pixels per frame. The number of frames required to complete one oscillation is 16/0.0618=258.9, which means that Phase will cycle from 0 to 16 800/258.9=3.1 times over the duration of the video. The Phase will linger over each Index for 1/0.0618=16.2 samples, so the Output wave proceeds as a series of horizontal steps, each 16 (sometimes 17) samples wide.

Video 1-1: Truncating sine-tone generation with a sampling rate of 0.618 pixels per frame.

The sampling increment for Video 1-2 is 0.272, which means that the vertical portion of the Oscillator-to-Output arrow advances rightward at a rate of 0.272×10=2.72 pixels per frame. The number of frames required to complete one oscillation is 16/0.272=58.8, which means that Phase will cycle from 0 to 16 800/58.8=13.6 times over the duration of the video. The Phase will linger over each Index for 1/0.272=3.7 samples, so the Output wave proceeds as a series of horizontal steps, each 4 (sometimes 3) samples wide.

Video 1-2: Truncating sine-tone generation with a sampling rate of 2.718 pixels per frame.

Interpolating Oscillator

The signals produced by truncating digital oscillators in Figure 2, in Video 1-1, and in Video 1-2 have been characterized by plateaus, interrupted by fairly dramatic sample-to-sample transitions, and the result of this discontinuity is quantization noise. The most direct way to reduce quantization noise is to increase the length of the Waveform array; this action has the added advantage of coping with higher harmonics: a 16-sample waveform can accomodate only up to harmonic #8, while a 512-sample waveform can accomodate up to harmonic #256.

Another way to reduce quantization noise is to smooth out the transitions between stored-sample values. Instead of holding on to one stored value until the Index variable advances to a new array element, the oscillator can look ahead to the next stored sample and plot values along a line from one stored-sample value to the next. The process of estimating unknown values by plotting lines between known values is called linear interpolation.

All the features of the truncating oscillator carry through into the interpolating oscillator: the Waveform array, the Phase variable for selecting stored-sample values, and Index variable used to convert Phase into an array index, and the current stored-sample value Waveform(Index). Interpolation requires additionally that the oscillator know the next stored-sample value Waveform(Index+1), and to know how far along it is between the current stored value and the next. For for this purpose the interpolating oscillator introduces a floating-point variable named Residue. This variable holds the fractional part of Phase; that is,

Residue = Phase - Index.

The sequence of next-stored-samples residues appear in columns 5 and 6, respectively, of Table 1. The interpolated sample value in column 7 (rightmost) is calculated using the formula:

Interpolation = Waveform(Index) + Residue×(Waveform(Index+1) - Waveform(Index))

To make this formula work requires that Waveform(Index+1) be meaningful when Index+1 equals the number of stored samples. That means appending an additional sample onto the array, where the value of the appended sample equals the value of the starting (leftmost) sample. The interpolating method for tone generation produces better signal quality than the truncating for waveforms of equal length. Interpolation happens at a cost of extra processing cycles, but in today's world of hardware floating-point accelerators that cost matters nowhere near as much as it used to.

Figure 3 shows the oscillator signal generated using the interpolating method.

Figure 3: Graphic display of interpolating oscillator output using the Interpolation column from Table 1.

The right-side stage labeled Output is a signal queue. It carries through the Oscillator's vertical scale of intensity, but reduces the horizontal scale of time to one pixel per sample.

Video 2-1 and Video 2-2 animate the waveform lookups performed by an interpolating digital oscillator. Each animation cascades two stages. The left-side stage labeled Oscillator is much like the Oscillator in Video 1-1. The vertical scale gives the instantaneous signal magnitude, while the horizontal scale of the waveform is 10 pixels per stored value. What's new here is the thin black segmented curve which interpolates between consecutive stored-sample values. The segmented curve resembles a continuous sine graph, but if you look closely — especially in the places where the waveform changes direction — you can see that its pieced together from line segments, one for each stored sample.

The right-side stage labeled Output acts just like the Output queue Video 1-1.

800 samples are generated over the course of each video. Since the Output queue only has room for 640 samples, the earliest 160 samples have fallen off the right side of the queue when the video is done.

The operation of the Oscillator stage is indicated by the arrow which first extends vertically from the the x-axis and which continues horizontally over to the Output queue. The starting point of this arrow again indicates the current Phase value, which wraps around from 0 (inclusive) on the left to 16 (exclusive) on the right. In the present videos, however, the vertical portion of the arrow extends not to the stored value, but rather to the segmented curve.

The sampling increment for Video 2-1 is 0.0618, which means that the number of frames required to complete one oscillation is 258.9. The Phase variable will cycle from 0 to 16 3.1 times over the duration of the video. Phase will linger over each Index for 16.2 samples, so the Output wave proceeds as a series of line segments, each 16 (sometimes 17) samples wide. The resolution of the video makes this pretty much indistinguishable from a continuous sine wave.

Video 2-1: Interpolating sine-tone generation with a sampling rate of 0.618 pixels per frame.

The sampling increment for Video 2-2 is 0.272, which means that the number of frames required to complete one oscillation is 58.8. The Phase variable will cycle from 0 to 16 13.6 times over the duration of the video. Phase will linger over each Index for 3.7 samples, so the Output wave proceeds as a series of line segments, each 4 (sometimes 3) samples wide.

Video 2-2: Interpolating sine-tone generation with a sampling rate of 2.718 pixels per frame.


Foldover also has an effect on the number of frequencies one can shoehorn into a digitized waveform. Recall that Figure 3 attains a fairly convincing representation of a sine wave storing only sixteen points. Recall also that interpolating between stored sample values greatly reduces quantization noise. However, the fact that two samples are required for each cycle of a wave means that a 16-sample stored waveform can only represent harmonics up to number 8 — and interpolation cannot remedy that situtation.

Now consider a stored waveform which incorporates harmonics beyond the fundamental. For example, consider a square wave incorporating the fundamental with relative amplitude 1, the third harmonic with amplitude 1/3, the fifth harmonic with amplitude 1/5, and the seventh harmonic with amplitude 1/7. How high can you go with this waveform?

The bad news is that each harmonic butts up independently against the Nyquist limit. So attempting to generate a square wave with a frequency of 1175 Hz. (D in the 6th octave), will need to accomodate 3525 Hz. for harmonic #3, 5875 Hz. for harmonic #5 and 8225 Hz for harmonic #7. A sampling rate is 10,000 samples per second yields a Nyquist limit of 10,000/2 = 5000 Hz., which is good for the fundamental and for harmonic #3, but not good for harmonic #5 (875 above Nyquist, yielding an alias of 4125 Hz.) or harmonic #7 (3225 above Nyquist, yielding an alias of 1775 Hz.) — not the result intended!

Video 4 animates an attempt to run a square-wave generator at frequencies higher than than the Nyquist limit. The video displays five systems running in parallel, where each system uses an oscillator to generates samples, then plots the resulting samples upon a scrolling intensity-versus-time graph. The topmost oscillator, labeled Compound Waveform, samples a complex waveform made up of harmonics #1, #3, #5, and #7. The remaining oscillators sample each of these harmonics individually.

The video again lasts 100 seconds overall. The sampling increment begins at 1/32 of the sample rate. Over the first 50 seconds it widens by equal ratios. to 1/4 of the sampling rate, then over the remaining 50 seconds the sampling increment narrows toward an ending rate of 1/32. Notice that at no time during this demonstration does the sampling increment ever exceed the Nyquist limit. The audio track which accompanies Video 3 was generated at a rate of 10,000 samples per second using an instrument similar to the one shown in Figure 2-2. The oscillator frequency again followed a contour with two exponential segments. In this case the starting and ending frequencies were 312.5 Hz. (1/32) of the sample rate, while the mid-point frequency was 2500 Hz. (1/4 of the sample rate).

The frame rate for Video 3 has been deliberately ratcheted down to 2.5 frames per second so that you can witness how the direction of angular displacement shifts from counter-clockwise to clockwise during the upward Nyquist transition (41 seconds in). At this point the audio tone stops rising and begins falling. The tone continues falling to the mid-point (50 seconds in). Here the angular displacement shifts from clockwise to counter-clockwise nominal mid-point frequency peak, occuring under foldover conditions, actually comes off as a trough. During the downward Nyquist transition (60 seconds in), the angular displacement shifts from clockwise to counter-clockwise, and the audio tone assumes its expected downard trend.

Video 4: Square-wave generation by waveform lookup. Displacements increase from N/16 initially to N/3 mid-way through, then decrease back to N/16 at the end. The legend FOLDOVER appears during frames when the sampling increment exceeds the Nyquist limit. Sample values generated during such frames appear with yellow backgrounds in the signal graph.

© Charles Ames Page created: 2014-02-20 Last updated: 2017-08-15